An increasingly popular topic (and, arguably, increasingly popular faux pas) is writing about writing. Now, there are certain people who can and should write about writing. For example, when a Doug Wilson or Stephen King writes about writing, it’s going to be worth reading. Why? Because they have wisdom to impart that’s based upon decades of experience.
But most of us aren’t these men. We lack experience and are short on wisdom. So when we write about writing, it’s usually about stuff like calling and destiny and dreams and such things. But writing this way has an unfortunate side effect: more often than not, we come across a bit pretentious.
While sometimes we might feel as though “here I write, I can do no other,” when you actually say it, it just sounds kind of, well, dumb.
So is there a way to write about writing without sounding like a tool? Sure.
Here are a couple of suggestions:
1. Don’t write about it often. Let’s just be honest: the best kind of writing about writing is the kind that doesn’t happen too often. (And as a friend pointed out recently when curmudgeoning about this very subject, it’s telling that few exceptional writers actually write about it at all. Instead they just write. That’s good advice for us all.)
2. Keep it practical. If you’ve been reading helpful books on writing, like Wordsmithy, On Writing, How to Write Short, or even Bird by Bird (though I’m not a huge fan of Anne Lamott’s style), write about that. If you actually learned something useful while working on a big project (like a book), share something like that every once in a while.
3. Keep it honest. An example will be helpful here: Every time I’ve been asked about why I started writing, I’ve said the same thing: I started writing out of pure desperation. It wasn’t a perceived calling. I didn’t have a fire in my bones or any such thing. I was thrown into a writing job and needed to figure out how to not suck at it. When I say “keep it honest,” that’s what I’m talking about.
And that’s pretty much it. If you write about writing and don’t want to sound like a tool keep it practical, keep it honest and don’t do it very often.
Unless I’m wrong, in which case you’re on your own.
I think there should be a response post to Piper’s entitled, “Can you write about not writing without sounding like a jackass?”
I have at various times said that I have written because I felt a fire in my belly. I don’t say it lightly and I don’t usually talk (write) like this. It’s me being honest. (Note: I don’t always feel that way. Right now the only thing in my belly is a peanut butter waffle.) But there have been times when I genuinely believe God gave me an unstoppable desire to write and I believe he has used that. In my mind, that isn’t pretension, it’s an honest, beautiful piece of my life that I haven’t experienced in the same way in any other area of life. God might use others in various ways – as counselors, as nurses, as teachers – and I doubt we would forbid them to speak of their experience lest they sound pretentious and make us “gag.”
I don’t think you have to have decades of writing experience to write on the craft. That sounds elitist to me. Am I Stephen King? No. But as a lover of words, I naturally turn ideas over in my mind and want to process and explore them in the way that I think best – in writing.
I’m going to go eat my feelings in the form of another peanut butter waffle now.
As someone who knows you, Amber, pretentious is the not a word that I connect with you in any way, shape or form.
I’ve written about writing a couple of times on my blog recently. But it’s not about writing in and of itself… more what I’ve learned about myself since I’ve started writing.
The key to writing about writing without being a tool is this: don’t be a tool in the first-place.
Also, if I hear one more person say how much they love Doug Wilson’s unnecessarily obscure, stream-of-consciousness unorganized bull-crap which he apparently thinks is high-quality writing, I think I’m going to scream.
It’s an evangelical case of the Emperor’s New Clothes.
Yeah, it generally helps not to be a tool in the first place. But accidents happen…
I get the disagreement over recommending Wilson. I do enjoy his work (although I think he needs an editor), mostly because it’s fun for me to read, but I might be odd. Anyone you’d recommend in place of him, not necessarily someone who has written on writing, just someone you enjoy what and how they write?
Well, I guess I should qualify my sharp dislike of Wilson by saying: writing is in some measure subjective, right? I like people I like, and you like others.
[a table of results, not part of this page]
## Calculated bond dissociation enthalpy by substituent (gas phase, 298.15 K, ±0.5 kcal/mol)

substituent	molecule	product	bond dissociation enthalpy (kcal/mol)
carboxymethyl	O=CN(CCC(=O)O)CC(F)(F)F	O=[C]N(CCC(=O)O)CC(F)(F)F + [H]	93.1
trimethylsilyl	C[Si](C)(C)CN(C=O)CC(F)(F)F	C[Si](C)(C)CN([C]=O)CC(F)(F)F + [H]	95.0
hydroxy	O=CN(CO)CC(F)(F)F	O=[C]N(CO)CC(F)(F)F + [H]	95.0
oxiranyl	O=CN(CC1CO1)CC(F)(F)F	O=[C]N(CC1CO1)CC(F)(F)F + [H]	95.1
mercapto	O=CN(CS)CC(F)(F)F	O=[C]N(CS)CC(F)(F)F + [H]	95.3

substituent	molecule	product	bond dissociation enthalpy (kcal/mol)
H	CC(=O)C(O)CCl	C[C]=O + O[CH]CCl	79.0
dimethylphosphino	CP(C)CC(=O)C(O)CCl	CP(C)C[C]=O + O[CH]CCl	79.0
aminomethyl	NCCC(=O)C(O)CCl	NCC[C]=O + O[CH]CCl	79.2
chloromethyl	O=C(CCCl)C(O)CCl	O=[C]CCCl + O[CH]CCl	79.5
methylthio	CSCC(=O)C(O)CCl	CSC[C]=O + O[CH]CCl	80.0
Back to the page.
I think F. Scott Fitzgerald embodies what an American writer ought to sound like – personal, poignant, vivid, clear and concise. For what an American in the 21st century ought to sound like, John Green is a genius. For somewhere in between, Flannery O’Connor is a master. Sinclair Lewis has a great, creative and properly chosen vocabulary. For fun – the short stories of Jules Verne, H.G. Wells and Sir Arthur Conan Doyle are amazing. Humor – P.G. Wodehouse Douglas Adams and A.A. Milne. Storytelling – the masters: C.S. Lewis, Tolkien, Rowling, and Roald Dahl. For penetrating insights and profound characters, Tolstoy and Dostoevsky. T.S. Elliot for amazing word usage and depth of Christian insight – unbeatable, for language.
For non-fiction, I’d say R.C. Sproul is underrated as a writer. He’s great. He’s like J.I. Packer, but with imagination. A.W. Tozer is great, but again, he lacks imagination. C.S. Lewis is unbeatable for non-fiction, but not to be copied – he spoke in conversational high-brit tones, and his stuff is a little dense for the common person today. Same with Chesterton. Ralph Waldo Emerson has mastered the essay, but of course, it’s all secular-humanist garbage. The sermons of Jonathan Edwards read like high-quality essays: organized imagination. Brilliant.
And, always read Shakespeare – cliché, but true.
And still so much to explore…